These forums are publicly viewable...
Mon, 05/21/2012 - 10:43
These forums are publicly viewable...
In case it has not been mentioned already. Everything you post here is viewable by the general public. As well, everything that used to be private on the old forums is now publicly available. I only know this because search results from inside these forums and the old one are now cropping up on Google.
I just thought I should mention it.
That mean im famous?
Although I don't think you can access this area as you need to login. (when i click my tab after clearing my cache it says "access denied")
Although the following is -
i think you mean infamous church
If Google can see it, it's public.
Here's a search for quoted text from a random topic:
backs away very slowly and closes the door.
Folks can look all they want. As long as they can't post, I don't give a shit.
thats what you get with vbulletin and ipb forums. So much settings and options..oh well...go nuts trackassassin :P
Well, I just figured I should post something in case someone besides me was still under the assumption this was a "private" forum like it was. I've posted a few things here and there that well, I may not have had I known.
Now you know :)
Well I did use a bad four letter word recently on the forums, will I get spanked for this? If so could I get Heidi Klum to do it? Oops there I go again.
You ever typed your user name into google Jon? you would be amazed what comes up from all the boards, forums and social networks your on.
Alot of things come up on the internet if you look in the right place
What follows is a table of results that someone left in the page.
____________
Cs3GO3, G = La, Dy, Ho, Er and Tm, space group C2/m (No. 12) (calculated, ±3 kJ/mol per atom)

compound  a (Å)  b (Å)   c (Å)  β (°)  G–O distance (Å)  formation energy from the elements (kJ/mol)
Cs3LaO3   8.047  12.820  7.683  98.8   2.23              -1390
Cs3DyO3   7.897  12.560  7.560  100.5  2.11              -1466
Cs3HoO3   7.870  12.556  7.562  100.7  2.10              -1472
Cs3ErO3   7.874  12.539  7.534  100.9  2.09              -1480
Cs3TmO3   7.856  12.517  7.525  101.1  2.08              -1486
____________
Of course I have, though my real name won't yeild anything all that interesting. Most of the "networks" I supposedly belong to I don't, they troll employment info from companies I have to do business with for work and then post it online. Pretty lame. I'm not actually signed up for any social networking like facebook. No way. :)
I need to make sure this is clear. YOU DO NOT NEED TO BE LOGGED IN TO READ THE POSTS HERE. That's all I wanted to make people aware of. Use the info however you'd like.
Apparantly I was drafted as a baseball pitcher and never even knew it - lol
Heh, even better if you hang out in all the wrong places
Bash have you let the site admins know this? I'm sure they would be interested that google is pulling the threads to public domain.
They don't pull the entire thread, just the part of the post that contains the search term. If a non member clicks on the link they get the "you are not authorized to view this content" message.
So if we all post "boobies" we might rank number 1 for boobies?
LOL there would be some stiff (pun intended) competition.
all posts are stored in the database and google get the posts from the database on this domain. Even tho you just see the post the rest of the forum is closed for outsiders. making it impossible for them to post. I ran vbulletin and ipb forums for 13 years and have seen it happen many times. No harm done here.
Yes just logged out and to check, you can read the thread but try to go further and then your locked out.
Ok, I'm not going to say this again. Topics on this forum can be read by the public and they are crawled via Google. All you need is a link to an actual topic and you can read every page of that topic. You cannot browse the topics in the forum, but that can be done easily enough with Google.
If you don't believe me then sign out of your account, clear all your cookies, etc. Mail yourself this link and click away after signing out:
Google this for the other threads: 2old4forza
Or just hit this:
Anyhow, sorry to seem insistant, I just wanted folks to keep their eyes open is all ;) It would seem they want it private, but they left a few large holes.
P.S. I think this site is running Drupal, not that it probably matters much :)
I thought I just said that? just you said topic where I said thread
You did, bad timing :)
Yay Championship thread used as an example.
I don't care, but some comments against turd 9 or some specific gamertags we may or may not bash a bit here or there will be. Sure they can't post but they can get pissed.
Hope this gets fixed and doodie or other 2old admins can get google to remove the from the results just to be safe. Private should be private. At least IMHO.
Hey guys,
Just an update. Church sent me the info and I'll be sure to look into it. I can block google from crawling any page however, so if need be I will shut down what is crawled. However if you want more people finding 2o4f via google that will no longer work.
UPDATE: Ive locked down the post via out side looking in from google. These results will probably disapear once google figures out it can't access the site. I'll be running a much larger permission update this weekend to cover loose ends.
As an example used from before, should no longer allow you to see a post if you are logged completely out.
Cheers doodi
Apparently "Parcells2" is some porn star going by the name "Buck Naked" !!